Monday, March 18, 2013

1010.6051 (Federico Colecchia)

A population-based approach to background discrimination in particle

Federico Colecchia

1104.3552 (C. D. Fosco et al.)

A non Abelian effective model for ensembles of magnetic defects in

C. D. Fosco, L. E. Oxman

1303.3284 (Francesca Calore et al.)

Updated constraints on WIMP dark matter annihilation into gamma-rays    [PDF]

Francesca Calore, Mattia Di Mauro, Fiorenza Donato

1303.3589 (Christoph Mayrhofer et al.)

Hypercharge Flux in IIB and F-theory: Anomalies and Gauge Coupling

Christoph Mayrhofer, Eran Palti, Timo Weigand

1303.3590 (Richard D. Ball et al.)

Higgs production in gluon fusion beyond NNLO    [PDF]

Richard D. Ball, Marco Bonvini, Stefano Forte, Simone Marzani, Giovanni Ridolfi

1303.3602 (Matthew Civiletti et al.)

$R$-Symmetry Breaking in Supersymmetric Hybrid Inflation    [PDF]

Matthew Civiletti, Mansoor Ur Rehman, Eric Sabo, Qaisar Shafi, Joshua Wickman

1303.3609 (A. C. Aguilar et al.)

Ghost propagator and ghost-gluon vertex from Schwinger-Dyson equations    [PDF]

A. C. Aguilar, D. Ibáñez, J. Papavassiliou

1303.3615 (Tommi Alanne et al.)

LHC Data and Aspects of New Physics    [PDF]

Tommi Alanne, Stefano Di Chiara, Kimmo Tuominen

1303.3676 (Zhen-Hua Zhang et al.)

CP violation in $B^{\pm} \rightarrow π^{\pm}π^{+}π^{-}$ in the
region with low invariant mass of one $π^{+}π^{-}$ pair

Zhen-Hua Zhang, Xin-Heng Guo, Ya-Dong Yang

1303.3689 (Renata Jora et al.)

Note about tribimaximal mixing    [PDF]

Renata Jora, M. Naeem Shahid

1303.3710 (Samoil Bilenky et al.)

Polarization of the final nucleon in quasi-elastic neutrino scattering
and the axial form factor of the nucleon

Samoil Bilenky, Ekaterina Christova

1303.3722 (M. Aghasyan et al.)

Fully Differential Monte-Carlo Generator Dedicated to TMDs and
Bessel-Weighted Asymmetries

M. Aghasyan, H. Avakian

1303.3723 (Andrzej J. Buras et al.)

The Anatomy of Neutral Scalars with FCNCs in the Flavour Precision Era    [PDF]

Andrzej J. Buras, Fulvia De Fazio, Jennifer Girrbach, Robert Knegjens, Minoru Nagai

1303.3742 (Rainer Stiele et al.)

QCD thermodynamics of effective models with an improved Polyakov-loop

Rainer Stiele, Lisa M. Haas, Jens Braun, Jan M. Pawlowski, Juergen Schaffner-Bielich

1303.3752 (M. Batra et al.)

Sea Quark and Gluon contributions to Strange Baryons and their

M. Batra, A. Upadhyay

1303.3758 (Katja Seidel et al.)

Top quark mass measurements at and above threshold at CLIC    [PDF]

Katja Seidel, Frank Simon, Michal Tesar, Stephane Poss

1303.3787 (Jerome Martin et al.)

Encyclopaedia Inflationaris    [PDF]

Jerome Martin, Christophe Ringeval, Vincent Vennin

1303.3816 (Howard Baer et al.)

Direct and indirect detection of higgsino-like WIMPs: concluding the
story of electroweak naturalness

Howard Baer, Vernon Barger, Dan Mickelson

1303.3820 (Andrzej J. Buras et al.)

Probing New Physics with the B_s to μ+ μ- Time-Dependent Rate    [PDF]

Andrzej J. Buras, Robert Fleischer, Jennifer Girrbach, Robert Knegjens

1303.3822 (M. Anselmino et al.)

Simultaneous extraction of transversity and Collins functions from new
SIDIS and e+e- data

M. Anselmino, M. Boglione, U. D'Alesio, S. Melis, F. Murgia, A. Prokudin

1303.3833 (Haiying Cai)

Higgs decay into diphoton in Composite Higgs Model    [PDF]

Haiying Cai

1303.3845 (G. Moortgat-Pick et al.)

Unique heavy lepton signature at $e^+e^-$ linear collider with polarized

G. Moortgat-Pick, P. Osland, A. A. Pankov, A. V. Tsytrinov

1303.3854 (J. Martin Camalich)

Applications of baryon chiral perturbation theory. A topical example:
The nucleon sigma terms

J. Martin Camalich

1303.3870 (Girish Chakravarty et al.)

Higgs Inflation in f(Φ,R) Theory    [PDF]

Girish Chakravarty, Subhendra Mohanty, Naveen K. Singh

1303.3874 (A. B. Balantekin et al.)

Neutrinos in Cosmology and Astrophysics    [PDF]

A. B. Balantekin, G. M. Fuller

1303.3876 (Roberto Contino et al.)

Effective Lagrangian for a light Higgs-like scalar    [PDF]

Roberto Contino, Margherita Ghezzi, Christophe Grojean, Margarete Muhlleitner, Michael Spira

1303.3879 (John Ellis et al.)

~~~
Molecules in contact (computed, isolated molecules, best geometry found, against the relaxed molecules far apart, ±0.004 eV):

| pair | energy gained on contact (eV) | closest contact |
| --- | --- | --- |
| O=C[O-] (formate) with C#N (hydrogen cyanide) | 1.019 | O···H 1.67 Å |
| CO[C@@H]1C=CC1 with c1ccoc1 (furan) | 0.160 | H···O 2.64 Å |

7
O=C[O-] and C#N, energy gained on contact 1.019 eV
O 1.556 1.181 -0.157
C 0.445 1.319 -0.688
O -0.571 0.571 -0.607
H 0.302 2.223 -1.329
C -0.569 -1.755 0.924
N -0.688 -2.737 1.524
H -0.474 -0.802 0.333

23
CO[C@@H]1C=CC1 and c1ccoc1, energy gained on contact 0.160 eV
C -1.819 -1.317 -1.281
O -0.419 -1.269 -1.464
C -0.022 -0.048 -2.029
C 1.469 0.130 -2.141
C 1.480 1.240 -1.392
C -0.003 1.206 -1.085
H -2.054 -2.273 -0.823
H -2.158 -0.515 -0.621
H -2.339 -1.235 -2.241
H -0.572 0.131 -2.961
H 2.224 -0.430 -2.673
H 2.256 1.940 -1.117
H -0.591 2.065 -1.408
H -0.245 0.957 -0.053
C 1.333 -0.084 2.283
C 0.403 0.736 3.001
C -0.827 0.252 2.706
O -0.735 -0.806 1.857
C 0.589 -0.994 1.609
H 2.404 0.000 2.263
H 0.621 1.568 3.647
H -1.821 0.527 3.006
H 0.826 -1.778 0.915

* * *

Bond strengths of C#CCC=CC=CN (computed, isolated molecules, 298.15 K, ±1.9 kJ/mol):

bond: radicals formed; bond dissociation enthalpy (kJ/mol)
C-H: [C]#CCC=CC=CN + hydrogen atom ([H]); 558
C-C: [CH]=CCC#C + [CH]=CN; 498
C-H: C#CC[C]=CC=CN + hydrogen atom ([H]); 462
C-H: C#CCC=CC=[C]N + hydrogen atom ([H]); 450
C-H: C#CCC=C[C]=CN + hydrogen atom ([H]); 440
C-C: [C]#C + [CH2]C=CC=CN; 432
C-N: [CH]=CC=CCC#C + amino radical ([NH2]); 432
C-H: C#CCC=[C]C=CN + hydrogen atom ([H]); 416
C-C: C#C[CH2] + [CH]=CC=CN; 378
N-H: C#CCC=CC=C[NH] + hydrogen atom ([H]); 339
C-H: C#C[CH]C=CC=CN + hydrogen atom ([H]); 304

* * *

Tautomers, computed (isolated molecules, 298.15 K, from a machine-learned potential, ±2 kJ/mol):

tautomer A: tautomer B; ΔH (A to B) (kJ/mol); ΔG (A to B) (kJ/mol)
- CC(=O)CCSC(=O)Cc1ccco1: C=C(O)CCSC(=O)Cc1ccco1; 50; 53
- CC(=O)CCSC(=O)Cc1ccco1: CC(=O)CCSC(O)=Cc1ccco1; 45; 48
- CC(=O)CCSC(=O)Cc1ccco1: C=C(O)CCSC(O)=Cc1ccco1; 100; 106
- CC(=O)CCSC(=O)Cc1ccco1: CC(O)=CCSC(O)=Cc1ccco1; 87; 92
- CC(=O)CSC(=O)CS(C)(=O)=O: CC(O)=CSC(=O)CS(C)(=O)=O; 21; 24
- CC(=O)CSC(=O)CS(C)(=O)=O: CC(=O)CSC(O)=CS(C)(=O)=O; 49; 51
- CC(=O)CSC(=O)CS(C)(=O)=O: C=C(O)CSC(O)=CS(C)(=O)=O; 95; 100
- CC(=O)CSC(=O)CS(C)(=O)=O: CC(O)=CSC(O)=CS(C)(=O)=O; 74; 76
- CC(=O)CSC(=O)CS(C)=O: CC(O)=CSC(=O)CS(C)=O; 17; 21
- CC(=O)CSC(=O)CS(C)=O: C=C(O)CSC(O)=CS(C)=O; 90; 95
- CC(=O)CSC(=O)CS(C)=O: CC(O)=CSC(O)=CS(C)=O; 75; 77
- CC(=O)CSC(=O)CS(C)=O: CC(=O)CSC(O)=CS(C)=O; 50; 51
~~~
The page goes on here.

Updated Global Analysis of Higgs Couplings    [PDF]

John Ellis, Tevong You